Is it just me or does it seem as though Disturbed shifted after "Believe" was released? Disturbed's first two albums (The Sickness and Believe) seemed loud, crude, and had weird lyrics. After words they're music got louder, angrier, and actually seemed like it was trying to make a point with "Ten Thousand Fists", Indestructible", and "Asylum". If you listen close to these last 3 albums the lyrics make somewhat a rebellious statement that can connect with today's society. If you don't listen to Disturbed, I suggest you try them on for size because they are truly a phenomenal band.
anyway []Indestructable[/url is New and new is disturbed is better, I hate every song from The Sickness exept "Down With The Sickness"
What follows is numbers from a calculation that someone left in the page.
=====
Conformers (calculated, isolated molecules, atoms numbered as in the SMILES, hydrogens last, ±0.1 kcal/mol)

**CCCOc1nnno1**

conformer	shape	ΔE (kcal/mol)
1	C1-C2-C3-O4 -63°; C2-C3-O4-C5 179°; C3-O4-C5-N6 0°	0.00
2	C1-C2-C3-O4 180°; C2-C3-O4-C5 -180°; C3-O4-C5-N6 0°	0.15
3	C1-C2-C3-O4 178°; C2-C3-O4-C5 81°; C3-O4-C5-N6 2°	0.17
4	C1-C2-C3-O4 60°; C2-C3-O4-C5 80°; C3-O4-C5-N6 2°	0.21
5	C1-C2-C3-O4 64°; C2-C3-O4-C5 -105°; C3-O4-C5-N6 -1°	0.78

**CCC[P@@](C)[C@@]1(CC[C@@H]2CNCO2)C[C@@]2(N)SCC[C@@H]12**

conformer	shape	ΔE (kcal/mol)
1	C1-C2-C3-P4 -64°; C2-C3-P4-C5 106°; C3-P4-C6-C7 -72°; P4-C6-C7-C8 63°; C6-C7-C8-C9 168°	0.00
2	C1-C2-C3-P4 73°; C2-C3-P4-C5 92°; C3-P4-C6-C7 -153°; P4-C6-C7-C8 -57°; C6-C7-C8-C9 180°	0.09
3	C1-C2-C3-P4 70°; C2-C3-P4-C5 82°; C3-P4-C6-C7 -61°; P4-C6-C7-C8 -87°; C6-C7-C8-C9 157°	0.38
4	C1-C2-C3-P4 71°; C2-C3-P4-C5 94°; C3-P4-C6-C7 97°; P4-C6-C7-C8 -63°; C6-C7-C8-C9 -177°	0.61
5	C1-C2-C3-P4 -176°; C2-C3-P4-C5 -10°; C3-P4-C6-C7 -155°; P4-C6-C7-C8 -49°; C6-C7-C8-C9 -70°	1.40

**CCC[P@@](C)[C@@]1(CC[C@@H]2CNCO2)C[C@]2(N)SCC[C@H]12**

conformer	shape	ΔE (kcal/mol)
1	C1-C2-C3-P4 74°; C2-C3-P4-C5 94°; C3-P4-C6-C7 -162°; P4-C6-C7-C8 -51°; C6-C7-C8-C9 -165°	0.00
2	C1-C2-C3-P4 67°; C2-C3-P4-C5 71°; C3-P4-C6-C7 72°; P4-C6-C7-C8 56°; C6-C7-C8-C9 175°	1.44
3	C1-C2-C3-P4 177°; C2-C3-P4-C5 -58°; C3-P4-C6-C7 59°; P4-C6-C7-C8 54°; C6-C7-C8-C9 178°	2.25
4	C1-C2-C3-P4 178°; C2-C3-P4-C5 66°; C3-P4-C6-C7 65°; P4-C6-C7-C8 47°; C6-C7-C8-C9 69°	3.11
5	C1-C2-C3-P4 -179°; C2-C3-P4-C5 95°; C3-P4-C6-C7 -64°; P4-C6-C7-C8 63°; C6-C7-C8-C9 168°	3.54

**CCC[P@@](C)N(N)c1[nH]cnc1OC(=O)c1ccccc1**

conformer	shape	ΔE (kcal/mol)
1	C1-C2-C3-P4 -71°; C2-C3-P4-C5 -179°; C3-P4-N6-N7 146°; P4-N6-N7-H32 -125°; P4-N6-C8-N9 104°; hydrogen bond N7-H···O15 2.07 Å	0.00
2	C1-C2-C3-P4 -64°; C2-C3-P4-C5 -169°; C3-P4-N6-N7 -49°; P4-N6-N7-H32 55°; P4-N6-C8-N9 27°	0.64
3	C1-C2-C3-P4 176°; C2-C3-P4-C5 81°; C3-P4-N6-N7 76°; P4-N6-N7-H32 92°; P4-N6-C8-N9 141°; hydrogen bond N7-H···O15 2.09 Å	1.23
4	C1-C2-C3-P4 178°; C2-C3-P4-C5 78°; C3-P4-N6-N7 77°; P4-N6-N7-H32 53°; P4-N6-C8-N9 147°; hydrogen bond N7-H···O15 2.25 Å	2.15
5	C1-C2-C3-P4 105°; C2-C3-P4-C5 -50°; C3-P4-N6-N7 -176°; P4-N6-N7-H32 -53°; P4-N6-C8-N9 -147°; hydrogen bond N7-H···O15 2.29 Å	3.95
=====
I actually like the songs From the sickness, fear, droppin plates, the game, stupify, shout 2000, down with the sickness, and coflict. I also like asylum, indestructable, forgive, deify, ten thousand fists, sons of plunder, forgiven, and alive, but I do agree the later songs do have a bit more message than there earlier work.
Yeah, 4 out of 5 albums hit platinum. Down With The Sickness is widely recognized as their most popular album, yet it only hit gold. It's re-releasing in '10 hit platinum though. It only featured 2 new songs. If you include the re-released sickness, that's 5 out of 6 albums at platinum.
New Disturbed. The old style was more agressive, more in your face. The new style isn't as agressive, but I find that it's lyrically and musically darker, and has more meaning.
For some reason I was reading 'Dolphin Plates' at first XD.
But I'm glad that musicians make music to prove a point. It seems as though that's the only reason certain people will understand anything. Take Regurgitated Disinformation by Job for a Cowboy, for example. They totally slam the media real hard, just read up the lyrics for it. And listen to any of the songs by Gojira and you'll see where they stand on pollution
Now back to the topic. I personally don't like Disturbed as much as I used to, (I've gone for more death metal than nu metal) but I noticed this as well, especially after watching the music video for Land of Confusion.
Disturbed has changed a lot since their first album. The Sickness was a really good album, and so was Believe. They had a little bit of a positive sound, minus a couple songs. Ten Thousand Fists also had a mostly positive sound. However, Indestructible is incredibly dark, and Asylum is even darker. Like people said, I think they have a message now, since they're more mature musicians. Even though Prayer had a message. Newer songs like Indestructible, Inside the Fire, and Never Again are very meaningful songs.
All Disturbed owns. I love all their albums, but Indestructible would have to be my favorite album, having my favorite song "The Night". Believe had my other second favorite songs, Prayer and Remember.
In case nobody has noticed, old Disturbed has meanings as well. Down with the Sickness was about how Society treats its children. Not about how he was beaten as a kid. Stupify is about racism (or so I'm told). Believe is about him talking to god after the death of his grandfather. Prayer is about 9/11 when numerous religious people said that it was god who had caused it. He was telling him to "bring it on", since he knew that god had nothing to do with it.
Old Disturbed has meanings- good meanings. Dave may have swore much more in his older songs, but it doesn't mean the song itself doesn't have a meaning.